Risky business - can you afford not to get help with your FCA application?
If you have never encountered the FCA application process before or it’s been a while since you have previously, any attempt at explanation about how much time and resource it can demand can at times can sound like scaremongering. Therefore, I’ll let the plain and simple facts speak for themselves; principals of businesses who are already through the FCA application process have said that on average it took them three weeks to prepare their application.
Just for clarity, this isn’t the amount of time that it took them to get their application done and dusted end-to-end including approval, three weeks is the amount of time it took them just to establish what was needed, gather the right information, complete the online form and submit it to the regulator. Once submitted, time frames are in the hands of the FCA if you’ve chosen to complete the application without any assistance from a specialist, it’s very likely that your case officer will require further or amended information and, depending upon how long the whole thing has taken, you may well need to re-submit some information, plans and reports from scratch. If I’ve made it sound like the whole thing can prove hellishly frustrating, then there are those we have spoken to who have, in their own words, “suffered” the process who will stand as testament to the fact that you’ve got the right idea!
Of course, the length of time that can be swallowed up by the process is just one side of the coin. The other is the amount of worker-hours you will lose as a consequence and, of course, the inevitable resultant loss of income. If you are the principal of a firm and plan to undertake the process yourself, what would the impact be to your business if you effectively lost three weeks work and income? If you plan to hand it over to a key member of your team, you need to consider who you would trust to ably handle such an important task versus whether you can absorb the strain of them not being fully focussed on their key role during the lengthy application period.
Have you even assessed the risk of not being granted permission and no longer being able to conduct the same level of business you did prior to regulation? Business continuity and your approach to it, you will find, is of great interest to the FCA
(simulation data from elsewhere)
/*
Crystal structures (computed, from a machine-learned potential, ±5 kJ/mol per atom)

### HoTa3
Space group Fm-3m (No. 225), 16 atoms in the conventional cell
Cell: a = 6.817 Å
Ho ×4 at 0.5000 0.0000 0.5000; neighbours 14 Ta at 2.95–3.41 Å
Ta ×8 at 0.2500 0.7500 0.7500; neighbours 10 Ta at 2.95–3.41 Å, 4 Ho at 2.95 Å
Ta ×4 at 0.0000 0.5000 0.0000; neighbours 8 Ta at 2.95 Å, 6 Ho at 3.41 Å
Volume 79.2 Å³ per formula unit, formation energy 134 kJ/mol
Same arrangement of atoms: V3Ru, RePb3, RbBa3, K3Tb

### HfMoSb4
Space group Cm (No. 8), 12 atoms in the conventional cell
Cell: a = 10.252 Å, b = 3.614 Å, c = 8.374 Å, β = 119.77 °
Hf ×2 at 0.1517 0.0000 0.1909; neighbours 8 Sb at 2.92–2.97 Å, 1 Mo at 3.18 Å, 2 Hf at 3.61 Å
Sb ×2 at 0.3605 0.5000 0.4776; neighbours 3 Sb at 2.78–3.04 Å, 1 Mo at 2.84 Å, 2 Hf at 2.92 Å
Sb ×2 at 0.6542 0.5000 0.5446; neighbours 2 Mo at 2.77 Å, 3 Sb at 2.78–3.04 Å, 1 Hf at 2.95 Å
Sb ×2 at 0.3966 0.0000 0.0983; neighbours 2 Mo at 2.87 Å, 3 Hf at 2.95–2.97 Å, 3 Sb at 3.28 Å
Sb ×2 at 0.5904 0.0000 0.8808; neighbours 3 Mo at 2.89–2.98 Å, 2 Hf at 2.96 Å, 3 Sb at 3.28 Å
Mo ×2 at 0.8466 0.0000 0.8077; neighbours 8 Sb at 2.77–2.98 Å, 1 Hf at 3.18 Å, 2 Mo at 3.61 Å
Volume 134.7 Å³ per formula unit, formation energy −192 kJ/mol

### Li9Co5Mn2O16
Space group P1 (No. 1), 32 atoms in the conventional cell
Cell: a = 5.608 Å, b = 5.609 Å, c = 9.522 Å, α = 89.97 °, β = 81.43 °, γ = 60.14 °
Li ×1 at 0.2345 0.8903 0.2664; neighbours 6 O at 1.96–2.24 Å
Li ×1 at 0.2433 0.1386 0.7341; neighbours 6 O at 1.94–2.25 Å
Li ×1 at 0.2368 0.3705 0.2682; neighbours 6 O at 1.98–2.25 Å
Li ×1 at 0.7448 0.8765 0.2632; neighbours 6 O at 1.93–2.19 Å
Li ×1 at 0.7593 0.1314 0.7314; neighbours 6 O at 1.97–2.24 Å
Li ×1 at 0.7571 0.3675 0.2662; neighbours 6 O at 1.96–2.24 Å
Li ×1 at 0.2554 0.6185 0.7368; neighbours 6 O at 1.91–2.19 Å
Li ×1 at 0.7695 0.6075 0.7342; neighbours 6 O at 1.95–2.25 Å
Li ×1 at 1.0000 0.2500 0.5000; neighbours 6 O at 2.00 Å
Mn ×1 at 0.0001 0.9993 0.9997; neighbours 6 O at 1.90 Å
Mn ×1 at 0.4996 0.7502 0.5004; neighbours 6 O at 1.90–1.92 Å
Co ×1 at 0.9998 0.5000 0.0001; neighbours 6 O at 1.90–1.92 Å
Co ×1 at 0.0000 0.7502 0.5000; neighbours 6 O at 1.91–1.93 Å
Co ×1 at 0.4999 0.9999 0.0002; neighbours 6 O at 1.90–1.92 Å
Co ×1 at 0.5002 0.2500 0.4998; neighbours 6 O at 1.91–1.93 Å
Co ×1 at 0.5000 0.5000 0.9997; neighbours 6 O at 1.90–1.92 Å
O ×1 at 0.1302 0.6863 0.1079; neighbours 1 Mn at 1.90 Å, 2 Co at 1.91 Å, 3 Li at 2.18–2.25 Å
O ×1 at 0.1399 0.9212 0.6147; neighbours 1 Mn at 1.90 Å, 1 Co at 1.93 Å, 4 Li at 1.94–2.01 Å
O ×1 at 0.1286 0.1840 0.1094; neighbours 1 Mn at 1.91 Å, 2 Co at 1.92 Å, 3 Li at 2.14–2.16 Å
O ×1 at 0.6308 0.6838 0.1064; neighbours 3 Co at 1.90 Å, 3 Li at 2.19–2.24 Å
O ×1 at 0.6293 0.9347 0.6105; neighbours 1 Mn at 1.92 Å, 2 Co at 1.93 Å, 3 Li at 2.03–2.05 Å
O ×1 at 0.6325 0.1844 0.1081; neighbours 1 Mn at 1.90 Å, 2 Co at 1.91 Å, 3 Li at 2.18–2.24 Å
O ×1 at 0.1359 0.4435 0.6141; neighbours 2 Co at 1.91 Å, 4 Li at 1.91–2.00 Å
O ×1 at 0.6144 0.4471 0.6142; neighbours 1 Mn at 1.90 Å, 4 Li at 1.93–2.00 Å, 1 Co at 1.93 Å
O ×1 at 0.3856 0.0531 0.3859; neighbours 1 Mn at 1.90 Å, 4 Li at 1.93–2.00 Å, 1 Co at 1.93 Å
O ×1 at 0.3692 0.3145 0.8932; neighbours 3 Co at 1.90 Å, 3 Li at 2.17–2.23 Å
O ×1 at 0.3707 0.5655 0.3895; neighbours 1 Mn at 1.92 Å, 2 Co at 1.93 Å, 3 Li at 2.04 Å
O ×1 at 0.8640 0.0565 0.3854; neighbours 2 Co at 1.91 Å, 4 Li at 1.93–2.01 Å
*/
-- end --
The alternative to all this hassle is simply to engage a specialist provider to work with you to compile your application with you. The Consumer Credit Centre, which is part of the SimplyBiz Group, has a 100% success rate in getting consumer credit applications and changes in permissions approved first time by the FCA and it the cost for this service is less than an average two day’s earnings.
The SimplyBiz Group has twelve years of experience in this area and a highly skilled specialist team, and that’s just one of the reasons why AOBP has chosen to partner with us. If you want help with applying for permissions or changing your application date for consumer credit authorisation, please get in touch with us urgently on 01484 443424.
David Golder
Managing Director
Consumer Credit Centre
SimplyBiz Group